By Tim Lambert
Anglo-Saxon Durham
Durham was founded by monks. A man named Cuthbert was once Bishop of Lindisfarne. After he died in 687 people claimed that miracles took place at his grave (people believed that dead bodies could work miracles). In 698 his body was exhumed and they discovered that it had not decomposed. Afterward, many people came to visit the body.
However, in the 10th century, the Vikings raided the coast of England. So in 985, the monks who kept Cuthbert’s body decided to move from Lindisfarne to a safer location. For 10 years they wandered from place to place but eventually, they settled at Durham.
The name Durham means hill on an island. It’s derived from the words dun meaning hill and holmr meaning island. The body of Cuthbert still attracted visitors and a town grew up around it. It was a good location for a town as it was easy to defend. It also had an important attraction for visitors.
The Scots attacked Durham twice, in 1006 and 1038 but both times they were driven away.
Medieval Durham
In 1069 William the Conqueror sent 700 men to Durham. However the next day the native Anglo-Saxons marched into the town and massacred the Normans. Afterward, the North of England rebelled against William. He took terrible revenge. His men killed peasants and burned their crops and homes. They also killed livestock. The monks who looked after Cuthbert’s body fled from Durham in 1069 but they returned in 1070.
In 1072 the Normans built a castle in Durham to control the people. In 1083 they founded a Benedictine priory (a small abbey) to replace the community who looked after Cuthbert’s body. Then in 1093, the Norman bishop of Durham, William of Calais began building a cathedral in Durham. Cuthbert’s body was finally buried there in 1104. Durham Cathedral was finished in 1133.
In 1076 the new Norman bishop was made the Earl of Bamburgh and was given the castle for his home. In 1091 King William Rufus gave the Bishop special powers. From then on the Bishop had the right to mint coins, raise an army, and create barons. He could also raise taxes. He was called the Prince Bishop. In the Middle Ages, the Bishop controlled the town of Durham. However, his powers were later reduced and they were abolished in the early 19th century.
In the Middle Ages, the centre of Durham was on the peninsula formed by a bend in the river. On it stood Durham Cathedral, the castle, and the priory. West of the peninsula was an area called the Old Borough. In the 12th century, new areas were added to the town. Northeast of the peninsula St Giles borough grew up around St Giles hospital which was founded in 1112.
Meanwhile, early in the 12th century, Bishop Flambard built an area called Bishops Borough north of the peninsula. He also built the Framwell Bridge in 1120. Later in the century, the Borough of Elvet was founded east of the town. Elvet Bridge was built in 1160.
In Medieval Durham, there were watermills grinding grain into flour. Mills were also used for fulling. After the wool was woven it was cleaned and thickened. This was done by pounding it in a mixture of water and special clay called fullers earth. The wool was pounded by wooden hammers worked by a water mill. The whole process was called fulling.
Apart from making wool, the most important industry in Medieval Durham was leather and there were many tanners in the town. n Before the Norman conquest there was probably an earth rampart around Durham with a wooden palisade on top. In the early 12th century it was replaced by a stone wall. However, in 1312 Robert the Bruce attacked Durham and burned the suburbs. Afterward, a new wall was built north of St Nicholas’s Church.
In Durham in the Middle Ages, there was a hospital dedicated to St Giles. There was also a hospital dedicated to St Mary Magdalene. Durham also had a leper hostel dedicated to St Leonard, north of the town. The first town hall in Durham was built in 1356.
By the mid-14th century, a school called the Almoners School existed by the priory. By the early 15th century the monks of the priory had also founded a choir school. Two other schools were founded to teach music and grammar at Palace Green.
Durham in the 16th century and 17th century
In 1538 Henry VIII’s men destroyed the shrine of St Cuthbert. This was a serious blow to Durham. The shrine drew large numbers of pilgrims to the town and they spent money there. That was all lost. Fortunately, Durham Grammar School which had been founded in 1414 remained. In 1661 it was rebuilt and became a famous public school.
In 1536 Henry VIII removed some of the Bishop of Durham’s powers. Nevertheless, the Bishop retained the title Prince Bishop and he still controlled Durham. In 1565 the bishop created a corporation of a mayor and aldermen but they had little power. Like all 16th century towns, Durham suffered outbreaks of plague. It struck in 1544, 1589, and 1598.
Then in 1640, the Scots rebelled when Charles I tried to force them to accept bishops (the Church of Scotland does not have bishops). The Scots occupied Durham but the townspeople were, generally, sympathetic to them.
In 1642 civil war started between the king and parliament and in 1644 the Scots joined in on the side of Parliament. In 1644 they occupied Durham again. Also that year there was an outbreak of plague in the town. Later the English Parliament and the Scots argued and they fought the battle of Dunbar. Afterward, 4,000 Scottish prisoners were held in Durham Castle.
At the end of the century, a writer called Celia Fiennes described Durham: ‘Durham city stands on a great hill. The cathedral and the castle (which is the bishop’s palace) with the college are built of stone and are encompassed by a wall full of battlements. There is a steep descent into the rest of the town where is the market place which is a spacious place. There is a very fair town hall on stone pillars and a very large conduit (to bring water from the river to the townspeople). She also said that Durham had ‘clean and pleasant buildings’.
Durham in the 18th century
During the 18th century life in Durham gradually became more comfortable. A blue coat charity school was opened in Durham in 1718. (It got its name from the color of the school uniforms). In the early 18th century a mustard-making industry started in Durham. The first theatre in Durham opened in 1722 on Saddler Street. Then in 1729, a statue of Neptune was erected in Market Place.
By the middle of the 18th century, Durham probably had a population of around 4,000 to 5,000 and it was growing rapidly. By 18th-century standards, Durham was quite a large town.
However, in 1771 there was a severe flood in Durham. It damaged Elvet bridge. Nevertheless, the town continued to thrive. Durham Infirmary opened in 1787. Then in 1790, a body of men was created to pave and light the streets of Durham (using oil lamps).
Durham in the 19th century
At the time of the first census in 1801, Durham had a population of about 7,500. In the 19th century, Durham was known for organ making and carpet making. Other industries in the town were brewing and paper mills.
Meanwhile, the population of Durham rose steeply in the early 19th century. By 1821 it was 9,800. By the mid-19th century, it had reached 14,000. However, the population only grew slowly in the second half of the century.
Durham Prison was built in 1820 and in 1824 Durham gained gaslight. Later in the 19th century sewers were dug under the town and a piped water supply was created. Meanwhile, in 1836, Durham gained its first police force.
Durham University was founded in 1832. The Bishop of Durham gave the castle to the university to use as a college in 1837 and the castle’s keep was rebuilt to house students in 1840. An observatory was built in 1841. Women were admitted to Durham University in 1896.
A railway was built to Durham in 1844. A railway viaduct was built in 1857.
Meanwhile, Durham Town Hall was rebuilt in 1851. Also in 1851, a covered market opened. In the mid-19th century, a writer said Durham was: ‘an ancient city situated on 7 hills, in a beautiful winding of the river Wear along the banks of which are pleasant walks, covered with woods and edged with lofty crags. Here are woolen factories and ironworks. The cathedral is a fine building and the castle is a curious relic of antiquity’.
County Hospital was first built in 1860. Then in 1861, a statue of the Marquess of Londonderry was erected in Market Place. In 1871 the first Miners Gala was held in Durham for miners from the Durham coalfield. In 1893 an isolation hospital for people with infectious diseases opened in Houghall.
Durham in the 20th century
In 1901 the population of Durham was about 16,000. It continued to grow rapidly and Durham continued to thrive. In the 1920s science laboratories were built in South Road. In the 1930s slum clearance took place in Millburngate and Framwellgate. To rehouse the people from the slums a new estate was built at Sherburn Road. Slum clearance also took place in Old Elvet. In the 1920s and 1930s, private houses were built in North End, Gilesgate Moor, and Whinney Hill.
Furthermore, in the 20th century, Durham University expanded. St Mary’s College was built in 1952. Then in 1960, the School of Oriental Studies opened. Grey College followed in 1961. Then came St Aidans College in 1965. Then Van Mildert College opened in 1966, Trevelyan College followed in 1967, and Collingwood College opened in 1973.
The National Savings Office opened in Durham in 1961. The new County Hall was built in 1963 and the Magistrates Court was built in 1964. In 1969 a Museum of the Durham Light Infantry opened. The University Botanic Gardens opened in 1970. Meanwhile, Kingsgate Bridge was built in 1963. Leazes Road was built in 1967 and in 1975 a new Elvet bridge was built. Also in 1975, a Cathedral car park was built.
The Millburngate Shopping Centre was built in 1976. It was enlarged in 1987. Also in 1987 Durham Castle and Cathedral became world heritage sites. In 1999 the Prince Bishops Shopping Centre opened.
Durham in the 21st century

In the early 21st century Durham continued to develop. The Gala Theatre opened in 2002. Also in 2002, the Clayport Library opened. Then in 2008, a statue of St Cuthbert was erected in Millennium Square in Durham.
In 2024 the population of Durham was 43,000.

Exercise:
Keep only the lines further down with "phase".

Given:
'''
**Tautomeric equilibria, calculated (gas phase, 298.15 K, machine-learned potential, ±0.4 kcal/mol)**

| tautomer A | tautomer B | ΔH (A to B) (kcal/mol) | ΔG (A to B) (kcal/mol) | B at equilibrium (%) |
| --- | --- | --- | --- | --- |
| C=CCOCC(=C)O | C=CCOCC(C)=O | -9.7 | -10.8 | >99 |
| C=CCOC=C(C)O | C=CCOCC(C)=O | -7.1 | -7.6 | >99 |
| N=C(O)PCc1cccs1 | NC(=O)PCc1cccs1 | -12.8 | -13.1 | >99 |
'''

Solution:
**Tautomeric equilibria, calculated (gas phase, 298.15 K, machine-learned potential, ±0.4 kcal/mol)**